Hays Post
A Fort Hays State University student is introducing an interactive story stroll in Larned this spring, combining story time with health.
The story stroll will feature about 10 podiums managed by the Jordaan Memorial Library. These will provide a place for stories and encourage physical and mental health.
Ryssa Schlaefli is a junior at FHSU and previously had assistant professor Jessica Phelan as a teacher. She has also served as a mentor for Phelan's class through an internship.
Unrelated to the page above, numbers from a calculation:
'''
## Relaxed crystal structures (computed, from a machine-learned potential, ±1.2 kcal/mol per atom)

EuGaGe
Space group P6_3/mmc (No. 194), 12 atoms in the conventional cell
Cell: a = 4.241 Å, c = 17.855 Å
Eu ×2 at 0.0000 0.0000 0.0000
Eu ×2 at 0.0000 0.0000 0.7500
Ga ×4 at 0.3333 0.6667 0.8522
Ge ×4 at 0.6667 0.3333 0.8870
Volume 69.5 Å³ per formula unit, formation energy -47 kcal/mol

BaSr3O4
Space group Pm-3m (No. 221), 8 atoms in the conventional cell
Cell: a = 5.249 Å
Ba ×1 at 0.0000 0.0000 0.0000
Sr ×3 at 0.0000 0.5000 0.5000
O ×3 at 0.5000 0.0000 0.0000
O ×1 at 0.5000 0.5000 0.5000
Volume 144.6 Å³ per formula unit, formation energy -550 kcal/mol

Li8Sm7Ge10
Space group Cmmm (No. 65), 50 atoms in the conventional cell
Cell: a = 6.797 Å, b = 32.885 Å, c = 4.343 Å
Li ×8 at 0.1908 0.4250 0.5000
Li ×8 at 0.3123 0.3572 0.0000
Sm ×4 at 0.0000 0.3392 0.5000
Sm ×4 at 0.0000 0.2207 0.5000
Sm ×4 at 0.0000 0.0569 0.0000
Sm ×2 at 0.0000 0.5000 0.0000
Ge ×8 at 0.1836 0.2850 0.0000
Ge ×4 at 0.0000 0.1267 0.5000
Ge ×4 at 0.0000 0.4061 0.0000
Ge ×4 at 0.8136 0.0000 0.5000
Volume 485.4 Å³ per formula unit, formation energy -431 kcal/mol

InPO4
Space group Pnma (No. 62), 24 atoms in the conventional cell
Cell: a = 8.867 Å, b = 6.861 Å, c = 4.794 Å
In ×4 at 0.0000 0.5000 0.0000
P ×4 at 0.8225 0.7500 0.4831
O ×8 at 0.1254 0.4370 0.6533
O ×4 at 0.3778 0.7500 0.7098
O ×4 at 0.1467 0.7500 0.0393
Volume 72.9 Å³ per formula unit, formation energy -326 kcal/mol

Ba2FeF6
Space group I4/mmm (No. 139), 18 atoms in the conventional cell
Cell: a = 4.168 Å, c = 15.626 Å
Ba ×4 at 0.0000 0.0000 0.3485
Fe ×2 at 0.0000 0.0000 0.0000
F ×4 at 0.0000 0.0000 0.1242
F ×4 at 0.0000 0.5000 0.2500
F ×4 at 0.0000 0.5000 0.0000
Volume 135.7 Å³ per formula unit, formation energy -749 kcal/mol

YVW2O8
Space group Pc (No. 7), 24 atoms in the conventional cell
Cell: a = 5.098 Å, b = 5.608 Å, c = 10.792 Å, β = 114.06 °
Y ×2 at 0.9990 0.2972 0.7517
V ×2 at 0.4992 0.3289 0.2514
W ×2 at 0.7574 0.8227 0.5060
W ×2 at 0.2394 0.8233 0.9950
O ×2 at 0.2571 0.6240 0.8625
O ×2 at 0.7350 0.6262 0.6347
O ×2 at 0.8456 0.0774 0.3827
O ×2 at 0.1532 0.0902 0.1123
O ×2 at 0.7565 0.4010 0.8809
O ×2 at 0.2508 0.3943 0.6257
O ×2 at 0.3556 0.1059 0.9031
O ×2 at 0.6511 0.8933 0.0940
Volume 140.9 Å³ per formula unit, formation energy -715 kcal/mol

SrCaS2
Space group P4/mmm (No. 123), 4 atoms in the conventional cell
Cell: a = 4.135 Å, c = 5.846 Å
Sr ×1 at 0.0000 0.0000 0.0000
Ca ×1 at 0.5000 0.5000 0.5000
S ×1 at 0.0000 0.0000 0.5000
S ×1 at 0.5000 0.5000 0.0000
Volume 99.9 Å³ per formula unit, formation energy -225 kcal/mol

LuBO3
Space group Ama2 (No. 40), 20 atoms in the conventional cell
Cell: a = 8.296 Å, b = 6.286 Å, c = 4.295 Å
Lu ×4 at 0.0000 0.5000 0.5726
B ×4 at 0.2500 0.6382 0.1300
O ×8 at 0.1012 0.6711 0.9947
O ×4 at 0.2500 0.0775 0.9345
Volume 56.0 Å³ per formula unit, formation energy -389 kcal/mol

-----

Relaxed crystal structures (calculated, machine-learned potential, ±5 kJ/mol per atom)

CaNiGa2
Space group Cmcm (No. 63), 16 atoms in the conventional cell
Cell: a = 4.033 Å, b = 10.284 Å, c = 6.906 Å
Ca ×4 at 0.5000 0.4423 0.2500
Ga ×8 at 0.5000 0.1606 0.4436
Ni ×4 at 0.5000 0.2817 0.7500
Volume 71.6 Å³ per formula unit, formation energy -197 kJ/mol

Ba2AuO4
Space group P1 (No. 1), 14 atoms in the conventional cell
Cell: a = 6.261 Å, b = 6.943 Å, c = 7.014 Å, α = 102.44 °, β = 109.73 °, γ = 112.01 °
Ba ×1 at 0.3319 0.8635 0.4949
Ba ×1 at 0.6343 0.4575 0.5285
'''
-- end --
"We started working on a grant, Phelan asked me if I would write a story for the story stroll," Schlaefli said.
Schlaefli said working on the Golden Belt Community Foundation grant and writing the first story for the project are not tied to extra credit or her internships.
Schlaefli's story follows a blue flower who feels sad and struggles with self-acceptance. With the help of supportive flowers in the flower bed, she learns to embrace and love herself despite her imperfections.
"Flowers look very different, but they're all beautiful. That's what the story is about," she said.
Each podium will display a page of the story along with self-reflection questions and instructions, guiding readers through the story stroll while encouraging them to explore their emotions.
"Health is more than just physical. It's mental as well. We need those conversations between parents and children," Schlaefli said.
Jordaan Memorial Library, in collaboration with Schlaefli and Phelan, received a $3,000 grant from the Golden Belt Community Foundation.
Phelan said there are two possible locations for the story stroll, but there has been no official decision as the city of Larned has shown support.
The story stroll project is designed primarily for families and children in the Larned area. It aims to encourage families to be physically active together.
"A huge part of that is having a support system, resources, and purpose for doing the activity," Phelan said.
The podiums will feature stories that can be updated regularly and utilized for promotional events.
The podiums, designed to be hip-height and diagonal for easy access by children, will be mounted on metal stands with a protective barrier. The final design is still in development.
While Schlaefli writes the initial story, the mission is for local fourth-grade classes to create their own stories to be featured in the story stroll.
"This is above and beyond just a regular internship," Phelan said.
Pasted in at this point: numbers from a calculation
'''
Mg2XAg in Fm-3m (No. 225): X = Ir, Pt, Au and Hg (computed, from a machine-learned potential, ±5 kJ/mol per atom)

compound  a (Å)  volume per formula unit (Å³)  X–Mg distance (Å)  formation energy (kJ/mol)
Mg2IrAg   6.330  63.4                          2.74               -86
Mg2PtAg   6.391  65.3                          2.77               -200
Mg2AuAg   6.518  69.2                          2.82               -152
Mg2HgAg   6.685  74.7                          2.89               -99


LiMg2Q in Fm-3m (No. 225): Q = Cu, Ag and Au (±1.2 kcal/mol per atom)

compound  a (Å)  Q–Mg distance (Å)  formation energy (kcal/mol)
LiMg2Cu   6.452  2.79               -7
LiMg2Ag   6.624  2.87               -16
LiMg2Au   6.501  2.82               -40


Mg6TCr in Amm2 (No. 38): T = Y, Nb, Mo and Cd (±0.05 eV per atom)

{"compound": "Mg6YCr", "a (Å)": "5.093", "b (Å)": "6.328", "c (Å)": "11.479", "T–Mg distance (Å)": "3.16", "formation energy from the elements (eV per formula unit)": "1.08"}
{"compound": "Mg6NbCr", "a (Å)": "4.919", "b (Å)": "6.002", "c (Å)": "10.939", "T–Mg distance (Å)": "2.96", "formation energy from the elements (eV per formula unit)": "2.29"}
{"compound": "Mg6MoCr", "a (Å)": "4.886", "b (Å)": "5.914", "c (Å)": "10.783", "T–Mg distance (Å)": "2.91", "formation energy from the elements (eV per formula unit)": "2.70"}
{"compound": "Mg6CdCr", "a (Å)": "4.968", "b (Å)": "6.236", "c (Å)": "10.814", "T–Mg distance (Å)": "3.06", "formation energy from the elements (eV per formula unit)": "0.77"}


# Crystal structures of ZnVP2O7 (computed, ±1.7 kcal/mol)

1) P-1, 121.5 Å³ per formula unit, relative energy 1.5 kcal/mol; a = 5.541 Å, b = 6.420 Å, c = 7.287 Å, α = 81.7 °, β = 87.2 °, γ = 71.3 °
   V: 6 O at 2.09–2.20 Å
   Zn: 5 O at 1.99–2.15 Å
   P: 4 O at 1.49–1.60 Å
   O: 1 to 2 P at 1.49–1.60 Å, 0 to 1 Zn at 1.99–2.15 Å, 0 to 2 V at 2.09–2.20 Å
2) P-1, 119.6 Å³ per formula unit, relative energy 8.6 kcal/mol; a = 6.370 Å, b = 6.473 Å, c = 6.553 Å, α = 81.3 °, β = 64.4 °, γ = 80.2 °
   V: 6 O at 2.02–2.36 Å
   Zn: 5 O at 2.02–2.24 Å
   P: 4 O at 1.48–1.61 Å
   O: 1 to 2 P at 1.48–1.61 Å, 0 to 2 V at 2.02–2.36 Å, 0 to 2 Zn at 2.02–2.24 Å
3) P2_1/c, 121.8 Å³ per formula unit, relative energy 0.0 kcal/mol; a = 7.003 Å, b = 8.400 Å, c = 9.007 Å, β = 113.2 °
   V: 6 O at 2.10–2.21 Å
   Zn: 5 O at 1.95–2.09 Å
   P: 4 O at 1.49–1.60 Å
   O: 1 to 2 P at 1.49–1.60 Å, 0 to 1 Zn at 1.95–2.09 Å, 0 to 2 V at 2.10–2.21 Å
'''
(end of the data)
Schlaefli is majoring in health promotion and fitness instruction, with a focus on community health. During winter break, she plans to finalize her story and finish its illustrations.
Schlaefli said if the opportunity arises, she would also like to bring a story stroll to Hays.
"If a grant opened up that would allow us to do something like that, then definitely yes," she said.
Phelan, a health promotion and fitness instructor at FHSU from Larned, said Sunflower Electric in Great Bend will install the podiums for the story stroll.